Given:
<<<
Relaxed crystal structures (calculated, ±0.7 kcal/mol per atom)

### MgFe8O8F8
Space group P1 (No. 1), 25 atoms in the conventional cell
Cell: a = 4.956 Å, b = 5.045 Å, c = 11.625 Å, α = 90.00 °, β = 89.41 °, γ = 83.36 °
Mg ×1 at 0.5193 0.9512 0.2569; neighbours 3 F at 1.93–2.03 Å, 3 O at 1.93–2.35 Å
Fe ×1 at 0.9669 0.0539 0.9975; neighbours 3 O at 1.89–1.99 Å, 3 F at 1.96–2.24 Å
Fe ×1 at 0.0633 0.9655 0.7498; neighbours 3 O at 1.89–1.98 Å, 3 F at 1.94–2.26 Å
Fe ×1 at 0.0038 0.0686 0.5035; neighbours 3 O at 1.90–1.93 Å, 3 F at 2.03–2.29 Å
Fe ×1 at 0.0334 0.9735 0.2484; neighbours 3 O at 1.97–2.01 Å, 3 F at 2.06–2.14 Å
Fe ×1 at 0.5986 0.5919 0.8722; neighbours 3 O at 1.84–1.94 Å, 2 F at 2.01–2.10 Å
Fe ×1 at 0.4417 0.4505 0.3846; neighbours 3 O at 1.94–2.01 Å, 2 F at 2.03–2.19 Å
Fe ×1 at 0.4141 0.4379 0.1096; neighbours 3 O at 1.85–1.91 Å, 2 F at 1.96–2.17 Å
Fe ×1 at 0.4540 0.4308 0.6307; neighbours 3 O at 1.85–1.93 Å, 2 F at 2.04–2.06 Å
O ×1 at 0.2074 0.1809 0.6300; neighbours 3 Fe at 1.85–1.95 Å
O ×1 at 0.2251 0.1379 0.3723; neighbours 3 Fe at 1.93–2.01 Å, 1 Mg at 2.11 Å
O ×1 at 0.2149 0.1515 0.1198; neighbours 3 Fe at 1.85–2.00 Å, 1 Mg at 2.35 Å
O ×1 at 0.3454 0.6804 0.7525; neighbours 3 Fe at 1.89–1.93 Å
O ×1 at 0.3127 0.6510 0.2420; neighbours 3 Fe at 1.91–2.01 Å, 1 Mg at 1.93 Å
O ×1 at 0.6969 0.3504 0.9991; neighbours 3 Fe at 1.89–1.94 Å
O ×1 at 0.6942 0.3271 0.5050; neighbours 3 Fe at 1.90–1.94 Å
O ×1 at 0.8343 0.8474 0.8757; neighbours 3 Fe at 1.84–1.98 Å
F ×1 at 0.1985 0.1786 0.8764; neighbours 2 Fe at 1.96–1.99 Å
F ×1 at 0.2880 0.7034 0.9933; neighbours 3 Fe at 1.96–2.24 Å
F ×1 at 0.2582 0.6843 0.5118; neighbours 3 Fe at 2.03–2.19 Å
F ×1 at 0.7353 0.3175 0.7535; neighbours 3 Fe at 2.01–2.26 Å
F ×1 at 0.6920 0.2729 0.2414; neighbours 1 Mg at 1.93 Å, 3 Fe at 2.14–2.19 Å
F ×1 at 0.8347 0.8570 0.6275; neighbours 2 Fe at 1.94–2.03 Å
F ×1 at 0.7847 0.8346 0.3722; neighbours 1 Mg at 1.93 Å, 2 Fe at 2.06–2.29 Å
F ×1 at 0.7797 0.8457 0.1246; neighbours 1 Mg at 2.03 Å, 2 Fe at 2.07 Å
Volume 288.7 Å³ per formula unit, formation energy -1201 kcal/mol

### MgFe6O6F6
Space group P2/m (No. 10), 19 atoms in the conventional cell
Cell: a = 4.901 Å, b = 3.009 Å, c = 14.019 Å, β = 90.20 °
Mg ×1 at 0.0000 0.0000 0.0000; neighbours 2 F at 1.90 Å, 4 O at 2.08 Å
Fe ×1 at 0.5000 0.0000 0.0000; neighbours 4 O at 2.09 Å, 2 F at 2.29 Å
Fe ×2 at 0.5506 0.0000 0.3423; neighbours 2 O at 1.85–2.00 Å, 4 F at 2.03–2.07 Å
Fe ×2 at 0.0993 0.5000 0.1878; neighbours 3 O at 1.86–2.01 Å, 3 F at 2.05–2.25 Å
Fe ×1 at 0.0000 0.5000 0.5000; neighbours 4 O at 1.97 Å, 2 F at 2.13 Å
O ×2 at 0.7519 0.5000 0.9457; neighbours 3 Fe at 2.01–2.09 Å, 2 Mg at 2.08 Å
O ×2 at 0.7331 0.0000 0.7606; neighbours 3 Fe at 1.86–2.00 Å
O ×2 at 0.8226 0.0000 0.4340; neighbours 3 Fe at 1.85–1.97 Å
F ×2 at 0.7537 0.5000 0.2699; neighbours 3 Fe at 2.05–2.07 Å
F ×2 at 0.6688 0.5000 0.5980; neighbours 3 Fe at 2.03–2.13 Å
F ×2 at 0.8180 0.0000 0.1198; neighbours 1 Mg at 1.90 Å, 3 Fe at 2.25–2.29 Å
Volume 206.8 Å³ per formula unit, formation energy -924 kcal/mol

### MgFe6O10F2
Space group P1 (No. 1), 19 atoms in the conventional cell
Cell: a = 5.594 Å, b = 5.754 Å, c = 7.521 Å, α = 107.20 °, β = 99.61 °, γ = 111.75 °
Mg ×1 at 0.9972 0.9710 0.5145; neighbours 2 F at 1.94–1.99 Å, 4 O at 1.99–2.22 Å
Fe ×1 at 0.6744 0.4501 0.1270; neighbours 5 O at 1.82–1.92 Å
Fe ×1 at 0.3599 0.0052 0.3168; neighbours 5 O at 1.88–2.10 Å, 1 F at 2.05 Å
>>>

Exercise:
Copy the lines before this exactly.

Solution:
Relaxed crystal structures (calculated, ±0.7 kcal/mol per atom)

### MgFe8O8F8
Space group P1 (No. 1), 25 atoms in the conventional cell
Cell: a = 4.956 Å, b = 5.045 Å, c = 11.625 Å, α = 90.00 °, β = 89.41 °, γ = 83.36 °
Mg ×1 at 0.5193 0.9512 0.2569; neighbours 3 F at 1.93–2.03 Å, 3 O at 1.93–2.35 Å
Fe ×1 at 0.9669 0.0539 0.9975; neighbours 3 O at 1.89–1.99 Å, 3 F at 1.96–2.24 Å
Fe ×1 at 0.0633 0.9655 0.7498; neighbours 3 O at 1.89–1.98 Å, 3 F at 1.94–2.26 Å
Fe ×1 at 0.0038 0.0686 0.5035; neighbours 3 O at 1.90–1.93 Å, 3 F at 2.03–2.29 Å
Fe ×1 at 0.0334 0.9735 0.2484; neighbours 3 O at 1.97–2.01 Å, 3 F at 2.06–2.14 Å
Fe ×1 at 0.5986 0.5919 0.8722; neighbours 3 O at 1.84–1.94 Å, 2 F at 2.01–2.10 Å
Fe ×1 at 0.4417 0.4505 0.3846; neighbours 3 O at 1.94–2.01 Å, 2 F at 2.03–2.19 Å
Fe ×1 at 0.4141 0.4379 0.1096; neighbours 3 O at 1.85–1.91 Å, 2 F at 1.96–2.17 Å
Fe ×1 at 0.4540 0.4308 0.6307; neighbours 3 O at 1.85–1.93 Å, 2 F at 2.04–2.06 Å
O ×1 at 0.2074 0.1809 0.6300; neighbours 3 Fe at 1.85–1.95 Å
O ×1 at 0.2251 0.1379 0.3723; neighbours 3 Fe at 1.93–2.01 Å, 1 Mg at 2.11 Å
O ×1 at 0.2149 0.1515 0.1198; neighbours 3 Fe at 1.85–2.00 Å, 1 Mg at 2.35 Å
O ×1 at 0.3454 0.6804 0.7525; neighbours 3 Fe at 1.89–1.93 Å
O ×1 at 0.3127 0.6510 0.2420; neighbours 3 Fe at 1.91–2.01 Å, 1 Mg at 1.93 Å
O ×1 at 0.6969 0.3504 0.9991; neighbours 3 Fe at 1.89–1.94 Å
O ×1 at 0.6942 0.3271 0.5050; neighbours 3 Fe at 1.90–1.94 Å
O ×1 at 0.8343 0.8474 0.8757; neighbours 3 Fe at 1.84–1.98 Å
F ×1 at 0.1985 0.1786 0.8764; neighbours 2 Fe at 1.96–1.99 Å
F ×1 at 0.2880 0.7034 0.9933; neighbours 3 Fe at 1.96–2.24 Å
F ×1 at 0.2582 0.6843 0.5118; neighbours 3 Fe at 2.03–2.19 Å
F ×1 at 0.7353 0.3175 0.7535; neighbours 3 Fe at 2.01–2.26 Å
F ×1 at 0.6920 0.2729 0.2414; neighbours 1 Mg at 1.93 Å, 3 Fe at 2.14–2.19 Å
F ×1 at 0.8347 0.8570 0.6275; neighbours 2 Fe at 1.94–2.03 Å
F ×1 at 0.7847 0.8346 0.3722; neighbours 1 Mg at 1.93 Å, 2 Fe at 2.06–2.29 Å
F ×1 at 0.7797 0.8457 0.1246; neighbours 1 Mg at 2.03 Å, 2 Fe at 2.07 Å
Volume 288.7 Å³ per formula unit, formation energy -1201 kcal/mol

### MgFe6O6F6
Space group P2/m (No. 10), 19 atoms in the conventional cell
Cell: a = 4.901 Å, b = 3.009 Å, c = 14.019 Å, β = 90.20 °
Mg ×1 at 0.0000 0.0000 0.0000; neighbours 2 F at 1.90 Å, 4 O at 2.08 Å
Fe ×1 at 0.5000 0.0000 0.0000; neighbours 4 O at 2.09 Å, 2 F at 2.29 Å
Fe ×2 at 0.5506 0.0000 0.3423; neighbours 2 O at 1.85–2.00 Å, 4 F at 2.03–2.07 Å
Fe ×2 at 0.0993 0.5000 0.1878; neighbours 3 O at 1.86–2.01 Å, 3 F at 2.05–2.25 Å
Fe ×1 at 0.0000 0.5000 0.5000; neighbours 4 O at 1.97 Å, 2 F at 2.13 Å
O ×2 at 0.7519 0.5000 0.9457; neighbours 3 Fe at 2.01–2.09 Å, 2 Mg at 2.08 Å
O ×2 at 0.7331 0.0000 0.7606; neighbours 3 Fe at 1.86–2.00 Å
O ×2 at 0.8226 0.0000 0.4340; neighbours 3 Fe at 1.85–1.97 Å
F ×2 at 0.7537 0.5000 0.2699; neighbours 3 Fe at 2.05–2.07 Å
F ×2 at 0.6688 0.5000 0.5980; neighbours 3 Fe at 2.03–2.13 Å
F ×2 at 0.8180 0.0000 0.1198; neighbours 1 Mg at 1.90 Å, 3 Fe at 2.25–2.29 Å
Volume 206.8 Å³ per formula unit, formation energy -924 kcal/mol

### MgFe6O10F2
Space group P1 (No. 1), 19 atoms in the conventional cell
Cell: a = 5.594 Å, b = 5.754 Å, c = 7.521 Å, α = 107.20 °, β = 99.61 °, γ = 111.75 °
Mg ×1 at 0.9972 0.9710 0.5145; neighbours 2 F at 1.94–1.99 Å, 4 O at 1.99–2.22 Å
Fe ×1 at 0.6744 0.4501 0.1270; neighbours 5 O at 1.82–1.92 Å
Fe ×1 at 0.3599 0.0052 0.3168; neighbours 5 O at 1.88–2.10 Å, 1 F at 2.05 Å